The possibility of life on MARS has just been given another uptick. Nothing certain is known. Instead what has happened is the publication of a new study within Nature Geoscience that independently confirms a previous observation regarding Methane.
Methane – A Quick Timeline
- Back in 2013 the Curiosity rover detected a spike in methane. This was within the Gale crater where it landed in 2012 and has been operating ever since.
The piece is interrupted here by a data listing:
____________
## Polymorphs of LiMnFeO4 (computed, ±1.1 kcal/mol)

A) P4_322, 67.2 Å³ per formula unit, relative energy 3.8 kcal/mol
   Li: 6 O at 1.99–2.09 Å
   Mn: 6 O at 1.83–1.96 Å
   Fe: 4 O at 1.85–1.90 Å
   O: 1 Mn at 1.83 Å, 1 Fe at 1.85 Å, 2 Li at 1.99–2.09 Å
   O: 2 Mn at 1.90–1.96 Å, 1 Fe at 1.90 Å, 1 Li at 2.09 Å
B) Imma, 69.5 Å³ per formula unit, relative energy 0.0 kcal/mol
   Li: 4 O at 1.90–2.01 Å
   Mn: 6 O at 1.89–1.92 Å
   Fe: 6 O at 1.99–2.04 Å
   O: 1 Mn at 1.89 Å, 1 Li at 1.90 Å, 2 Fe at 1.99 Å
   O: 2 Mn at 1.92 Å, 1 Li at 2.01 Å, 1 Fe at 2.04 Å


## Polymorphs of LiMnH10P3O14 (±7 meV/atom)

A) P-1, 289.0 Å³ per formula unit, energy above the lowest 0 meV/atom; a = 7.227 Å, b = 9.778 Å, c = 9.866 Å, α = 62.2 °, β = 70.4 °, γ = 85.9 °
   Li: 4 O at 1.89–2.01 Å
   Mn: 6 O at 2.13–2.19 Å
   P: 4 O at 1.48–1.60 Å
   H: 1 O at 0.97 Å
   O: 0 to 2 P at 1.48–1.60 Å, 0 to 1 Li at 1.89–2.01 Å, 0 to 1 Mn at 2.13–2.19 Å, 0 to 2 H at 0.97 Å
B) P-1, 294.1 Å³ per formula unit, energy above the lowest 166 meV/atom; a = 6.967 Å, b = 8.722 Å, c = 10.417 Å, α = 70.3 °, β = 85.8 °, γ = 80.9 °
   Li: 5 O at 1.95–2.21 Å
   Mn: 3 O at 2.14–2.29 Å, 1 Mn at 2.75 Å
   P: 4 O at 1.46–1.63 Å
   H: 1 O at 0.97–1.00 Å
   O: 0 to 2 P at 1.46–1.63 Å, 0 to 1 Li at 1.95–2.21 Å, 0 to 2 H at 0.97–1.00 Å, 0 to 1 Mn at 2.14–2.29 Å, 0 to 1 O at 1.46 Å
____________
(end of the data)
- Since that initial detection it has become clear that there are methane spikes with a natural variation. The spikes have been observed to rise and fall with the winter/summer seasons on Mars.
Naturally this his driven a great deal of speculation regarding the source of the Methane. Is it natural or is this evidence of life?
On earth we know that Methane can be emitted by either life or via natural processes.
What does the new Study Add?
Titled “Independent confirmation of a methane spike on Mars and a source region east of Gale Crater” and published on 1st April it lays out independent confirmation of the presence of the Methane detected by the Curiosity rover.
Independent detection?
Well yes. What they did was to look at the data gathered by the Spectrometer on the Mars Express that was in orbit at the time. They report …
a firm detection of 15.5 ± 2.5 ppb by volume of methane in the Martian atmosphere above Gale Crater on 16 June 2013
Methane was not detected in other orbital passages.
This was just one day after the date of detection by the Curiosity rover in the same area back in 2013.
What is even more interesting is that they have narrowed down the location …
We perform ensemble simulations of the Martian atmosphere, using stochastic gas release scenarios to identify a potential source region east of Gale Crater. Our independent geological analysis also points to a source in this region, where faults of Aeolis Mensae may extend into proposed shallow ice of the Medusae Fossae Formation and episodically release gas trapped below or within the ice. Our identification of a probable release location will provide focus for future investigations into the origin of methane on Mars.

They explain …
Block E8 is singled out, as it contains multiple faults and fault intersections of Aeolis Mensae, along with possible extensions of those faults into proposed shallow ice in the overlying MFF. Such ice could have sealed subsurface methane, and recent reactivation of Aeolis Mensae/dichotomy faults could have penetrated the ice, episodically opening enhanced release pathways.
Below is the geological context. Black dots represent sites with water-equivalent hydrogen >26%. The dark red line shows the outline of the lower member of the MFF. The green line shows aligned knobs. Black arrows highlight Aeolis Mensae outcrops within the MFF.
The yellow triangle is the Curiosity rover location.

They don’t explain the actual origin of the detected Methane. Instead, this is another step on the road to understanding this by not only independently confirming the Methane detection, but also pointing towards the location it is coming from.
What Comes Next?
Both the Mars 2020 rover and ESA’s (European Space Agency’s) ExoMars rover (also in 2020) will be on stage soon, and this all helps them to determine where to look.
Meanwhile nobody is sitting just waiting, there is work to be done. The entire dataset captured by the Spectrometer on the Mars Express will need to be reanalysed and also the ongoing monitoring of potential Methane sites will continue.
Study Author comments
Marco Giuranna of the National Institute of Astrophysics in Rome …
Our finding constitutes the first independent confirmation of a methane detection…
Remarkably, we saw that the atmospheric simulation and geological assessment, performed independently of each other, suggested the same region of provenance of the methane, which is situated about 500km east of Gale